Allegations of Abuse in Institutions

Waiouru (NZ Army) - Index

Last       (4) Oct 8-9 2004       Next

2004-1009 - Waikato Times - Uncle Tom's legacy
by Tracey Cooper - Today Tracey Cooper is a Waikato Times reporter. But in 1980 he got on a bus to Waiouru for a place at the New Zealand Army cadet school. This week, as allegations of abuse at the school surfaced, Tracey has been reflecting on his time there. These are his recollections.

2004-1009 - Waikato Times - I was a punching bag
by Inger Vos - As a schoolboy, he thought cadet school would be the start of something great. Go in the army, be a man, they told him. But all this Waikato man, now 52, recalls is the horror of being bullied, beaten and hospitalised. The scars have lasted a lifetime, he tells Inger Vos.

2004-1009 - One News - Waiouru inquiry set to begin
An independent inquiry into allegations of abuse at the Waiouru Army Cadet school could be signed off by cabinet as early as Monday. Hundreds of former cadets have come forward with tales of brutality since one of them broke ranks last weekend -including one man who says he was pack raped half a dozen times.

2004-1009 - The Press - Waiouru 'brutal' for cadets
by Kim Thomas - A Christchurch engineer and former army cadet at Waiouru Military Camp claims he was brutally treated and sexually abused by an officer there in the 1980s.  Carl Gardner, 40, decided to speak out about the "barbaric" conditions at the army camp yesterday, after other former cadets this week came forward with allegations of abuse.  Gardner said he had not made the allegations at the time because he felt no-one would believe a young cadet accusing a senior officer.

2004-1009 - The Press - Reveals our culture
by Gareth Lochhead - News about the physical and sexual abuse at the army's Waiouru Cadet School during the 1960s and '70s reveals a lot about our culture. …….Pakeha New Zealanders need a new cultural mythology. The Good Keen Man has been shown for the violent, abusive shadow that he is. He can't cope with people being different from himself, and, in an ever more international and multicultural New Zealand, that is completely out of place.

2004-1009 - NZ Herald - The man who broke the code of silence
by Ainsley Thomson - What started as a way for Ian Fraser to deal with the demons that were threatening to derail his own life has broken the silence for hundreds of other men struggling with the secrets of what they endured at the Waiouru cadet school. Late last year, as the memories of the violence during his time at the school plunged him deeper into depression, Fraser began writing them down and talking to other former cadets about their experiences.

(simulation data from elsewhere)
+++
Relaxed crystal structures (calculated, machine-learned potential, ±0.03 eV per atom)

Sr2MgZnMoO6
Space group P-1 (No. 2), 11 atoms in the conventional cell
Cell: a = 5.302 Å, b = 5.511 Å, c = 5.884 Å, α = 112.51 °, β = 106.73 °, γ = 96.06 °
Sr ×2 at 0.8165 0.2680 0.5888; neighbours 8 O at 2.46–3.23 Å
Mg ×1 at 0.5000 0.0000 0.0000; neighbours 6 O at 1.99–2.18 Å
Zn ×1 at 0.5000 0.5000 0.0000; neighbours 4 O at 1.92–2.18 Å
Mo ×1 at 0.0000 0.0000 0.0000; neighbours 6 O at 1.96–2.13 Å
O ×2 at 0.6652 0.8425 0.6877; neighbours 1 Mo at 1.96 Å, 1 Mg at 2.18 Å, 3 Sr at 2.46–3.23 Å
O ×2 at 0.1792 0.6849 0.8682; neighbours 1 Mg at 2.02 Å, 1 Mo at 2.06 Å, 1 Zn at 2.18 Å, 3 Sr at 2.46–3.10 Å
O ×2 at 0.2325 0.1612 0.8257; neighbours 1 Zn at 1.92 Å, 1 Mg at 1.99 Å, 1 Mo at 2.13 Å, 2 Sr at 2.51–2.59 Å
Volume 147.5 Å³ per formula unit, formation energy -26.35 eV per formula unit

Sr2MgZnMoO6
Space group P1 (No. 1), 11 atoms in the conventional cell
Cell: a = 5.566 Å, b = 5.595 Å, c = 5.697 Å, α = 64.18 °, β = 61.78 °, γ = 80.64 °
Sr ×1 at 0.3299 0.1959 0.2376; neighbours 9 O at 2.48–3.31 Å
Sr ×1 at 0.5975 0.8277 0.7764; neighbours 8 O at 2.43–3.09 Å
Mg ×1 at 0.1759 0.5783 0.5828; neighbours 5 O at 1.94–2.25 Å
Zn ×1 at 0.7711 0.4494 0.4312; neighbours 4 O at 1.93–2.13 Å
Mo ×1 at 0.9633 0.0119 0.0097; neighbours 6 O at 1.96–2.15 Å
O ×1 at 0.7904 0.3582 0.8005; neighbours 1 Zn at 1.99 Å, 1 Mo at 2.14 Å, 1 Mg at 2.16 Å, 2 Sr at 2.52–2.64 Å
O ×1 at 0.3166 0.2329 0.7522; neighbours 1 Mg at 1.97 Å, 1 Mo at 2.01 Å, 3 Sr at 2.53–2.99 Å
O ×1 at 0.5951 0.7818 0.2937; neighbours 1 Zn at 1.97 Å, 1 Mo at 2.09 Å, 1 Mg at 2.25 Å, 3 Sr at 2.52–2.88 Å
O ×1 at 0.8610 0.1711 0.2946; neighbours 1 Zn at 1.93 Å, 1 Mo at 1.99 Å, 3 Sr at 2.43–3.10 Å
O ×1 at 0.1467 0.6730 0.2186; neighbours 1 Mg at 1.99 Å, 1 Zn at 2.13 Å, 1 Mo at 2.15 Å, 3 Sr at 2.49–3.31 Å
O ×1 at 0.0596 0.8507 0.7335; neighbours 1 Mg at 1.94 Å, 1 Mo at 1.96 Å, 3 Sr at 2.48–3.09 Å
Volume 140.5 Å³ per formula unit, formation energy -27.49 eV per formula unit
+++
The piece goes on here.

2004-1009 - NZ Herald - Burton to seek new probe into abuse claims
by Mathew Dearnaley - Defence Minister Mark Burton is preparing to seek Cabinet approval on Monday for an independent inquiry into brutality and sex-abuse claims by hundreds of former Army cadets. Army staff will continue working through the weekend on a review of records on its disbanded Waiouru cadet school, for a report for Mr Burton to take to his cabinet colleagues.

2004-1009 - NZ Herald - 'Bit of fun' ended in tragedy
by Nicola Boyes - Grant Bain never stood a chance. It was February 13, 1981 and the 17-year-old was cleaning his rifle with cadets from his platoon in room 14. It was 9pm when 17-year-old cadet Andrew Read walked in, training an M16 on cadets in the room. Read, a senior cadet, set his sights on the teenager from Te Awamutu.

2004-1009 - Dominion Post - Their duty of care
by Lynley Hood - I wrote A City Possessed; I know a witch hunt when I see one. Current allegations of abuse at Waiouru have all the ingredients of a classic witch hunt: vindictive witch hunters; sensationalising media; politicians who would rather lead a lynch mob than lead a nation. Journalists should ask some hard questions…..

2004-1009 - Dominion Post - Army staff 'trying to shut down complaints'
by Hank Schouten - The man who sparked the Waiouru cadet abuse controversy says serving Defence Force staff are involved in attempts to hose down the issue. Former army communications officer Ian Fraser, who is now a computer consultant, said an army major and a civilian appeared to be using Defence Force facilities to assist others with a disinformation campaign. Mr Fraser said there was a campaign of damage control and forces were being mustered against him to play down the allegations of abuse and claim they were rubbish.

2004-1008 - NZ Herald - We were raped claim ex-cadets
by Mathew Dearnaley - Two former Army cadets have complained of being sodomised at Waiouru, including one who says he was pack-raped six times in the 1960s. The man told the Herald last night that he reported to the Waiouru military hospital the day after being raped the first time by five senior cadets as he was left bleeding.

2004-1008 - NZ Herald - Army will support Waiouru enquiry
The army has pledged its support for an independent investigation of alleged abuse at the Waiouru Cadet School. The Minister of Defence has called for the investigation following numerous complaints of abuse at the school from the 1950s to the 1980s.

2004-1008 - Newstalk ZB - Inquiry promise over Waiouru claims
The Defence Minister is assuring former army cadets who are alleging they were abused more than 25 years ago that they will be given an independent inquiry. Dozens of former cadets at the Army's Waiouru Cadet School say they were sexually and physically abused during in a period between the 1960s and 1980s.

2004-1008 - Newstalk ZB - Army will support Waiouru enquiry
The army has pledged its support for an independent investigation of alleged abuse at the Waiouru Cadet School. The Minister of Defence has called for the investigation following numerous complaints of abuse at the school from the 1950s to the 1980s. Army Chief, Major General Jerry Mateparae, says he is very concerned at the allegations and is putting together a report on the school based on existing records.

2004-1008 - NZ Defence Force - Regular Force Cadet School Allegations
Press Release - Today, Chief of Army, Major General Mateparae, said "I am very concerned with the serious nature of the allegations made by former cadets at the Regular Force Cadet School (RFCS). "Accordingly, I have tasked my staff to urgently review all available records on the RFCS held by the Defence Force, so that we can provide the Minister of Defence with a comprehensive report.

2004-1008 - Dominion Post - 'They lined up 30 guys and gave me a kicking'
by Paul Mulrooney and Hank Schouten - A former army cadet who was being given medical attention at the time one of his fellow cadets was shot dead in 1981 says that repeated abuse "completely skewed" his view of military life. More than 20 years after enduring months of alleged physical and psychological abuse at Waiouru Cadet School, David Cruickshank said the cadet corporal who pulled the trigger that day was as much a victim of the brutal environment as the cadet he shot.

2004-1008 - Dominion Post - Gun killer died in fall
by Leanne Bell - The man who killed Waiouru army cadet Grant Bain fell to his death in a West Coast forestry accident six years ago. Andrew William Read was killed at Charleston Forest, near Westport, when he fell down a limestone tomo, or hole, according to the Westport coroner's file held by the Justice Ministry in Wellington.

2004-1008 - Dominion Post - Former army cadet defends school
by Haydon Dewes - A former cadet at Waiouru has spoken out in defence of the school, saying most of those alleging abuse would not have handled life regardless of their experiences as cadets. Tony Williams, of Wellington, joined the cadet school in 1969 and stayed for three years. He was at the school at the same time as Ian Fraser, whose report of abuse has sparked an avalanche of stories of abuse at the hands of older cadets.